To do:
Which lines further down have "ZrSnP2SO12" in them? List them unchanged.

Input:
Relaxed crystal structure (calculated, ±3 kJ/mol per atom)

### TiSnP2SO12
Space group P1 (No. 1), 102 atoms in the conventional cell
Cell: a = 8.333 Å, b = 8.350 Å, c = 22.215 Å, α = 89.80 °, β = 89.96 °, γ = 60.12 °
Ti: neighbours 6 O at 1.83–2.12 Å
Sn: neighbours 6 O at 1.97–2.12 Å
P: neighbours 4 O at 1.51–1.54 Å
S: neighbours 4 O at 1.45–1.48 Å
O: neighbours 0 to 1 P at 1.51–1.54 Å, 0 to 1 Ti at 1.83–2.12 Å, 0 to 1 S at 1.45–1.48 Å, 0 to 1 Sn at 1.97–2.12 Å
Volume 223.4 Å³ per formula unit, formation energy −3812 kJ/mol

* * *

### ZrSnP2SO12
Space group P1 (No. 1), 102 atoms in the conventional cell
Cell: a = 8.517 Å, b = 8.541 Å, c = 22.795 Å, α = 90.01 °, β = 90.12 °, γ = 119.81 °
Zr: neighbours 6 O at 1.99–2.21 Å
Sn: neighbours 6 O at 1.97–2.12 Å
P: neighbours 4 O at 1.51–1.54 Å
S: neighbours 4 O at 1.45–1.47 Å
O: neighbours 0 to 1 P at 1.51–1.54 Å, 0 to 1 Zr at 1.99–2.21 Å, 0 to 1 S at 1.45–1.47 Å, 0 to 1 Sn at 1.97–2.12 Å
Volume 239.8 Å³ per formula unit, formation energy -3995 kJ/mol

Result:
### ZrSnP2SO12